All irregularities will be handled by the forces controlling each dimension. Transuranic, heavy elements may not be used where there is life. Medium atomic weights are available: Gold, Lead, Copper, Jet, Diamond, Radium, Sapphire, Silver and Steel.
Sapphire and Steel have been assigned.
Voiceover at the beginning of each episode
Having revisited a fair amount of old television in the past few years I thought I was past being surprised, but this came as a revelation. Sapphire and Steel appeared at exactly the wrong moment for me to fully appreciate it the first time round. The six storylines ran on the ITV network from 1979 to 1982, a period when my home and personal life was so chaotic that I saw little television at all. At any other time a series featuring a pair of cosmic investigators immersed in mysteries involving haunted railway stations and people escaping from photographs would have been essential viewing. Sapphire and Steel was never repeated after those original screenings so watching the entire run recently has been like seeing it for the first time. In recent years the series has been included in discussion of the weirder British television of past decades; China Miéville in his interview in The Twilight Language of Nigel Kneale describes Sapphire and Steel as the strangest thing ever screened on British TV. After reading that, and a couple of other appraisals, I felt obliged to refresh my vague memories.

Assignment One: Sapphire (Joanna Lumley) and Steel (David McCallum).
Superficially, Sapphire and Steel belongs to the occult-detective subgenre, a minor category of weird fiction that in its early days included characters such as Sheridan Le Fanu’s Dr Martin Hesselius, Algernon Blackwood’s John Silence, William Hope Hodgson’s Thomas Carnacki and others. But several factors set Sapphire and Steel apart from their more staid predecessors: occult detectives are generally solitary figures whereas Sapphire and Steel operate as a pair; Sapphire is a woman in a field more commonly occupied by middle-aged men; and most striking of all, both Sapphire and Steel are supernatural beings themselves, dispatched to Earth by agencies we never see and learn nothing about, in order to mend ruptures in the flow of Time. Supernatural detectives had appeared in comic books before this but there’s no evidence that series creator PJ Hammond was considering such antecedents when he wrote The Time-Menders (as Sapphire and Steel was originally known). A few years earlier Hammond had been writing for Ace of Wands (1970–72), a mildly hippyish children’s TV series whose hero, Tarot, was a youthful stage magician with genuine occult powers. Between stage shows, Tarot and friends investigated supernatural events. Sapphire and Steel had originally been planned as a series for children but before the first script was finished it was moved to an early evening slot, thus allowing for darker and more adult-oriented material.

'''
## Relaxed crystal structures (calculated, from a machine-learned potential, ±3 kJ/mol per atom)

SrSnNbVO6
Space group F-43m (No. 216), 40 atoms in the conventional cell
Cell: a = 7.894 Å
Sr ×4 at 0.5000 0.5000 0.0000; neighbours 12 O at 2.79 Å
Nb ×4 at 0.7500 0.7500 0.2500; neighbours 6 O at 1.97 Å
V ×4 at 0.7500 0.2500 0.2500; neighbours 6 O at 1.98 Å
Sn ×4 at 0.0000 0.5000 0.0000; neighbours 12 O at 2.79 Å
O ×24 at 0.0003 0.2500 0.2500; neighbours 1 Nb at 1.97 Å, 1 V at 1.98 Å, 2 Sr at 2.79 Å, 2 Sn at 2.79 Å
Volume 123.0 Å³ per formula unit, formation energy -2512 kJ/mol

---

SrNb2O4
Space group Pbcm (No. 57), 28 atoms in the conventional cell
Cell: a = 5.066 Å, b = 12.454 Å, c = 5.848 Å
Sr ×4 at 0.3018 0.4966 0.7500; neighbours 6 O at 2.38–2.56 Å
Nb ×4 at 0.1552 0.2500 0.5000; neighbours 6 O at 2.10–2.15 Å
Nb ×4 at 0.3422 0.7529 0.7500; neighbours 6 O at 2.10–2.15 Å
O ×4 at 0.0122 0.8543 0.7500; neighbours 3 Nb at 2.10–2.13 Å, 1 Sr at 2.38 Å
O ×4 at 0.0103 0.6488 0.7500; neighbours 3 Nb at 2.10–2.12 Å, 1 Sr at 2.40 Å
O ×8 at 0.4912 0.3558 0.0045; neighbours 3 Nb at 2.14–2.15 Å, 2 Sr at 2.49–2.56 Å
Volume 92.2 Å³ per formula unit, formation energy -1956 kJ/mol

---

Sr4Nb2O9
Space group P1 (No. 1), 60 atoms in the conventional cell
Cell: a = 10.023 Å, b = 10.090 Å, c = 10.126 Å, α = 60.75 °, β = 70.54 °, γ = 79.49 °
Sr ×1 at 0.9012 0.5311 0.3378; neighbours 10 O at 2.42–3.27 Å
Sr ×1 at 0.7224 0.4968 0.7242; neighbours 7 O at 2.38–2.67 Å
Sr ×1 at 0.8761 0.8593 0.6781; neighbours 10 O at 2.47–3.36 Å
Sr ×1 at 0.3466 0.4733 0.9243; neighbours 9 O at 2.55–3.32 Å
Sr ×1 at 0.6494 0.5273 0.0688; neighbours 8 O at 2.56–2.79 Å
Sr ×1 at 0.8754 0.1632 0.0524; neighbours 11 O at 2.53–3.26 Å
Sr ×1 at 0.2801 0.4976 0.2755; neighbours 7 O at 2.38–2.69 Å
Sr ×1 at 0.6405 0.8515 0.4367; neighbours 10 O at 2.51–3.05 Å
Sr ×1 at 0.3616 0.8487 0.1797; neighbours 11 O at 2.38–3.35 Å
Sr ×1 at 0.7195 0.2121 0.4254; neighbours 7 O at 2.37–2.65 Å
Sr ×1 at 0.1095 0.4954 0.6531; neighbours 10 O at 2.45–3.26 Å
Sr ×1 at 0.2803 0.8017 0.5759; neighbours 7 O at 2.35–2.73 Å
Sr ×1 at 0.3607 0.1591 0.5555; neighbours 10 O at 2.48–3.21 Å
Sr ×1 at 0.6148 0.1648 0.8179; neighbours 10 O at 2.37–3.14 Å
Sr ×1 at 0.1280 0.8381 0.9519; neighbours 12 O at 2.56–3.38 Å
Sr ×1 at 0.0994 0.1789 0.2752; neighbours 9 O at 2.49–3.23 Å
Nb ×1 at 0.9944 0.5074 0.9999; neighbours 6 O at 1.93–2.17 Å
Nb ×1 at 0.5169 0.5247 0.4745; neighbours 6 O at 1.91–2.60 Å
Nb ×1 at 0.5111 0.8421 0.8173; neighbours 6 O at 1.85–2.27 Å
Nb ×1 at 0.7545 0.8522 0.0657; neighbours 6 O at 1.88–2.22 Å
Nb ×1 at 0.4846 0.1565 0.1865; neighbours 6 O at 1.85–2.26 Å
Nb ×1 at 0.9999 0.8373 0.3323; neighbours 6 O at 1.87–2.23 Å
Nb ×1 at 0.0040 0.1670 0.6663; neighbours 6 O at 1.87–2.27 Å
Nb ×1 at 0.2464 0.1669 0.9128; neighbours 6 O at 1.90–2.14 Å
O ×1 at 0.8719 0.6719 0.4825; neighbours 1 Nb at 1.94 Å, 5 Sr at 2.38–3.35 Å
O ×1 at 0.6720 0.3907 0.5503; neighbours 1 Nb at 1.96 Å, 4 Sr at 2.50–2.67 Å
O ×1 at 0.8717 0.9627 0.8599; neighbours 2 Nb at 1.88–2.27 Å, 3 Sr at 2.51–2.99 Å
O ×1 at 0.8652 0.6529 0.0609; neighbours 2 Nb at 1.97–2.13 Å, 4 Sr at 2.58–3.36 Å
O ×1 at 0.6612 0.7153 0.7716; neighbours 1 Nb at 1.88 Å, 4 Sr at 2.41–3.04 Å
O ×1 at 0.6057 0.8160 0.0038; neighbours 2 Nb at 1.95–2.27 Å, 3 Sr at 2.58–3.08 Å
O ×1 at 0.8853 0.8568 0.1688; neighbours 2 Nb at 1.95–2.23 Å, 4 Sr at 2.71–2.98 Å
O ×1 at 0.4008 0.6663 0.9994; neighbours 1 Nb at 1.98 Å, 5 Sr at 2.45–3.07 Å
'''
Assignment Two: the haunted railway station. The clothing worn by the pair changes with each assignment; on this occasion they’re in evening dress.
One of the attractions of Sapphire and Steel in a genre replete with origins and canonical histories is how little is explained about the two main characters, the source of their assignments, or even the true nature of the malevolent forces they have to face. Sapphire (Joanna Lumley) and Steel (David McCallum) embody the materials after which they’re named, the pair being part of a team of elemental operatives some of whose names are listed in the voiceover that introduces each episode. We only encounter two others: Lead (Val Pringle), a huge African-American man with superior strength; and Silver (David Collings), an effete and dandyish Englishman with the ability to mould metals, fix machines and replicate objects. Sapphire’s abilities are mainly psychometric—she reads the history and condition of people and places—but she can also rewind time for short periods; Steel is as cold and unyielding as his name; he’s fiercely analytical, often bad-tempered and also strong enough to tie a knot in a lift cable.
Continue reading “Haunted Corridors: The Temporal Enigmas of Sapphire and Steel”